Thursday, June 13, 2013

Back in the USA (BOSTON)

I have returned!  After having circled the globe, I arrived in Boston on Sunday afternoon.  My original flight from Hong Kong to Boston, via Chicago, was cancelled.  After waiting in the airport in Hong Kong for 14 hours, I was able to catch a flight to San Francisco on Saturday night, with a connecting flight to Boston on Sunday morning.  It is good to be back home.  I return with wonderful memories of every city I visited during the more than 5 months that I was away.  Since returning, I have been asked which was my favorite city. My answer is Vienna and Singapore.  But, as I wrote in one of last postings, there is no place like home!  And home for the moment, before I move to Chicago the first week in July, is Boston.  

One of the first places I visited upon my return home was to the memorial to the victims of the Boston Marathon bombing.  The photos attached to this blog are from the memorial, including the photo of the American flags above.  I found it to be a very moving experience to be at the memorial site, so close to my community on Newbury Street.

My blog is not yet over, so don't leave me yet.  I still have several days of photos from my visits to Greece and Istanbul which I promised to post on my blog.  Check in periodically to see if they have been posted. Until is good to be back home in the USA!

Saturday, June 8, 2013

A Day in Hong Kong Airport! (HONG KONG)

Well, it looks like this posting will not be from the USA!  I am now in my 10th hour at the Hong Kong Airport!!  After periodic updates for close to 3 hours from United Airlines that the flight was only 30 minutes delayed, then 30 more, then 30 more, the flight was officially canceled. It was to leave at 11:40 AM.  At 3:00 PM, United cancelled the flight and re-scheduled it for 6:30 PM TOMORROW night.  And even at that, they informed us the time was subject to change.  I was able to get on a flight out of Hong Kong at 11:00 PM tonight (it is now 7:00 PM, Saturday) on Singapore Airlines.  The flight is to San Francisco, with a connecting flight on United at 10:30 PM on Saturday night, I know it is confusing with the time change.  Rather than getting to Boston on Saturday night at 11:00 PM, I get to Boston early Sunday morning, hopefully!!  Hong Kong is a beautiful city, but an airport is an airport, and it is getting tedious sitting here, now into my 11th hour!  

Can you believe it?  Every connection and flight I have taken for the last 5 and a half months has been on time with no hiccups.  Now the very last leg of my journey, a major delay.  Just another 3 hours before the boarding process begins...

If all goes according to the new schedule...the next posting will be from the USA!

Friday, June 7, 2013

Hong Kong Potpourri (HONG KONG)

The clock is ticking toward the midnight hour of my trip, as I prepare for my return home tomorrow morning. Soon it will be all pumpkin again, which ain't too bad!  I have seen the world, and Dorothy was right!  There's no place like home!  [Not bad, in three short sentences, two classic cinematic allusions.]

The photos in this posting were taken during my walk near the harbor.  They are primarily of the former Marine Police Headquarters, which is now a luxury hotel with high end shops, restaurants, and fanciful decorations on the property, like the Cinderella coach pictured above.  Here is a small potpourri of photos before I begin to pack for the long journey home.

Every city I have visited had McDonald's.  This one is near the Star Ferry Terminal in Kowloon.

Bus stop near the Star Ferry Terminal.
Former Marine Police Headquarters, with fairy tale themed motifs throughout the complex.

Mother taking photo of son.
Son taking photo of mother.

A tree planed inside a tower? Or, a tower built around a tree?

Since we are looking at a tree, I thought I would add this photo of the roots of a banyan tree.

A vestige of the building's former life, overlooking the chess set.  It would be very risky to make a false move!

Inner courtyard of the former Marine Police Headquarters.

Next posting...from the USA!

Thursday, June 6, 2013

Hong Kong Harbor, Victoria Peak, and In-between (HONG KONG)

I've been to the mountaintop, or, at least, to the top of Victoria Peak, overlooking Hong Kong Harbor.  The first part of my adventure was to cross the harbor since I am staying on the Kowloon side, and "The Peak", as the locals call it, is on Hong Kong Island.  I used the Star Ferry Line to cross the harbor.  It was just as much fun as it was 20 years ago when I used it for the first time.  Rather than taking the famous Victoria Peak Tram to the top, I rode on the upper deck of a city bus, No. 15.  It had all of the thrill of an amusement park ride, similar to taking the tram to the top of the peak.  The road to the peak is VERY steep and narrow, some of the turns are hair-pin, and as you look out the window of the bus, you soon see that the bus is so close to the edge of the road with inches to spare from a sheer drop of several hundred feet.  Once on top of the peak, there are only spectacular panoramic views of Hong Kong.  I used the tram to descend.  The tram's track is almost a vertical drop at some points!  What a rush!  I returned to Kowloon by ferry, just in time for a late lunch.  Today's photos are from my "peak" experiences of today. 

A big rubber ducky was perched next to the ferry terminal.
Entrance to the ramp leading to the upper deck of the ferry.

The upper deck of the ferry.

Now you see me.... you don't!  (The photo of me was taken by a British family who were seated behind me.  I took this photo from my seat.)

Central Pier, Hong Kong Island - where the ferry docks.

All of the ferry crew wear "Navy" uniforms.

Bus No. 15 is a double decker bus which goes to Victoria Peak.  The next several photos were taken from the window of the bus where I was seated on the upper deck.

A Sikh Temple, at this point the road to the peak becomes more steep and the landscape beneath us along the road more lush.

The road will eventually curve, continuing up the hill, and will soon be much higher than the height of the solitary tall building!

Now we are gaining some altitude, still on the double decker bus!

[simulation data, not part of this article]
+++
Crystal structure (calculated, ±5 kJ/mol per atom)

### YBN2
Space group P1 (No. 1), 4 atoms in the conventional cell
Cell: a = 3.233 Å, b = 3.461 Å, c = 5.026 Å, α = 102.11 °, β = 95.26 °, γ = 90.39 °
Y ×1 at 0.0033 0.9671 0.9322; neighbours 6 N at 2.25–2.55 Å
B ×1 at 0.5085 0.6657 0.3639; neighbours 2 N at 1.31–1.36 Å
N ×1 at 0.4525 0.8624 0.6099; neighbours 1 B at 1.31 Å, 2 Y at 2.25–2.27 Å
N ×1 at 0.5358 0.5047 0.0941; neighbours 1 B at 1.36 Å, 4 Y at 2.46–2.55 Å
Volume 54.7 Å³ per formula unit, formation energy -481 kJ/mol


# Relaxed crystal structures (calculated, machine-learned potential, ±5 kJ/mol per atom)

### Mg2InMo3S8
Space group R3m (No. 160), 42 atoms in the conventional cell
Cell: a = 7.008 Å, c = 19.026 Å
Mg ×3 at 0.6667 0.3333 0.1927; neighbours 4 S at 2.45–2.50 Å
Mg ×3 at 0.0000 0.0000 0.1161; neighbours 4 S at 2.32–2.44 Å
In ×3 at 0.3333 0.6667 0.1835; neighbours 6 S at 2.53–2.64 Å
Mo ×9 at 0.1381 0.2761 0.3318; neighbours 6 S at 2.36–2.66 Å
S ×3 at 0.6667 0.3333 0.0616; neighbours 1 Mg at 2.50 Å, 3 Mo at 2.66 Å
S ×9 at 0.1838 0.3677 0.0824; neighbours 1 Mg at 2.32 Å, 2 Mo at 2.37 Å, 1 In at 2.64 Å
S ×9 at 0.4992 0.5008 0.2641; neighbours 1 Mg at 2.45 Å, 1 In at 2.53 Å, 2 Mo at 2.56 Å
S ×3 at 0.0000 0.0000 0.2445; neighbours 3 Mo at 2.36 Å, 1 Mg at 2.44 Å
Volume 269.7 Å³ per formula unit, formation energy −1291 kJ/mol

---

### Mg3In2N4
Space group C2/c (No. 15), 36 atoms in the conventional cell
Cell: a = 9.465 Å, b = 8.628 Å, c = 5.565 Å, β = 91.96 °
Mg ×8 at 0.1186 0.8931 0.0957; neighbours 5 N at 2.15–2.52 Å
Mg ×4 at 0.5000 0.2060 0.7500; neighbours 4 N at 2.07–2.16 Å
In ×8 at 0.3260 0.8805 0.6419; neighbours 4 N at 2.13–2.28 Å
N ×8 at 0.6011 0.3502 0.4880; neighbours 4 Mg at 2.15–2.30 Å, 2 In at 2.23–2.28 Å
N ×8 at 0.3415 0.8848 0.0266; neighbours 3 Mg at 2.07–2.52 Å, 2 In at 2.13 Å
Volume 113.5 Å³ per formula unit, formation energy −275 kJ/mol

---

### NaMgIn2
Space group Fm-3m (No. 225), 16 atoms in the conventional cell
Cell: a = 7.236 Å
Na ×4 at 0.0000 0.0000 0.5000; neighbours 8 In at 3.13 Å, 6 Mg at 3.62 Å
Mg ×4 at 0.5000 0.0000 0.5000; neighbours 8 In at 3.13 Å, 6 Na at 3.62 Å
In ×8 at 0.7500 0.7500 0.2500; neighbours 4 Na at 3.13 Å, 4 Mg at 3.13 Å
Volume 94.7 Å³ per formula unit, formation energy −38 kJ/mol


# Isostructural MgJIn, J = Pr, Nd, Gd, Dy, Ho, Er, Tm and Lu, P-62m (No. 189) (±0.05 eV/atom)

compound	a (Å)	c (Å)	volume per formula unit (Å³)	J–In distance (Å)	energy of formation (eV/atom)
MgPrIn	7.677	4.712	80.2	3.28	-0.512
MgNdIn	7.639	4.695	79.1	3.27	-0.510
MgGdIn	7.529	4.648	76.1	3.22	-0.490
MgDyIn	7.482	4.605	74.4	3.20	-0.485
MgHoIn	7.457	4.592	73.7	3.19	-0.481
MgErIn	7.440	4.578	73.2	3.18	-0.471
MgTmIn	7.427	4.576	72.9	3.17	-0.459
MgLuIn	7.355	4.570	71.4	3.15	-0.417


# Isostructural MgX2In, X = Ce, Nd, Sm, Gd, Ho and Lu, Fm-3m (No. 225) (±5 kJ/mol per atom)

| compound | a (Å) | volume per formula unit (Å³) | X–In distance (Å) | energy of formation (kJ/mol) |
| --- | --- | --- | --- | --- |
| MgCe2In | 7.743 | 116.1 | 3.35 | -144 |
| MgNd2In | 7.645 | 111.7 | 3.31 | -157 |
| MgSm2In | 7.586 | 109.1 | 3.28 | -156 |
| MgGd2In | 7.522 | 106.4 | 3.26 | -153 |
| MgHo2In | 7.408 | 101.6 | 3.21 | -153 |
| MgLu2In | 7.304 | 97.4 | 3.16 | -128 |
+++

As you can tell from this and other photos, it was a very hazy day.

We have now reached the top of Victoria Peak.  This is a model of a vintage tram car on display near the observation deck.

What a view...of Hong Kong!
One of the observation platforms.

There were 2 Madame Tussaud's Wax Museums at the tram stops, one at the top and one at the bottom.  Bruce Lee (I think!) was at the one on The Peak itself.
And the former President of China was there to greet you at the museum at the bottom tram stop.
The modern tram cars.
Inside the tram as we go down seated backwards.
A view as we descend.

One of the many souvenir shops at the tram station.
Taken on the bus ride back to the ferry.

A ferry approaches Central Pier.

The skyline of Kowloon is less dramatic than that of Hong Kong Island.  I took this photo on the ferry ride back to Kowloon.

...and now we are back to where we started our excursion to Victoria Peak.